Nick K. Choate
Founder & Director of THRIVE Counseling Group and THRIVE Counseling and Workshops
LPC-MHSP, EMDR, CSAT, DARTT, TN State Board Supervisor for LPC-MHSP
Session Details:
Next comes a data listing. The article continues afterwards.
<<<
**Enthalpies of isomers, computed (isolated molecules, 298.15 K, ±1.3 kJ/mol)**

C9H8F3NO2:

isomer: enthalpy above the lowest of these (kJ/mol)
- O/N=C(\O)Cc1ccc(C(F)(F)F)cc1: 0
- O/N=C(/O)Cc1ccc(C(F)(F)F)cc1: 16

C14H14N2O:

- C=C[C@H](N/C=C\c1ccc(C#N)cc1)C(C)=O: 0
- C=C[C@H](N/C=C/c1ccc(C#N)cc1)C(C)=O: 0

C3H6FNO3:

- N[C@](O)(CF)C(=O)O: 0
- O=C(O)N(F)CCO: 208
- O=[N+]([O-])[C@H](O)CCF: 308
- CO[C@H](F)C[N+](=O)[O-]: 337

C11H17NO3:

- CC(=O)C[C@H]1C(=O)NC(=O)[C@@H]1C(C)(C)C: 0
- CC(=O)C[C@H]1C(=O)NC(=O)[C@H]1C(C)(C)C: 23

C4H8N2O5:

- COC(=O)[C@](N)(O)C[N+](=O)[O-]: 0
- COCNC(=O)OC[N+](=O)[O-]: 14
- COOCC(=O)NC[N+](=O)[O-]: 270
- C[C@H](CC[N+](=O)[O-])O[N+](=O)[O-]: 368

C7H10N2O:

- C=CCN(C)C(=O)CC#N: 0
- C=CCC(=O)N(C)CC#N: 8
- N#CC/C=C/C(=O)CCN: 9
- N#CCC(=O)/C=C/CCN: 16
- C#CCC/N=C/NC(C)=O: 75
- [N-]=[N+]=CC(=O)CC1CCC1: 143
>>>
$180, 50-min session
=====
**Computed bond dissociation enthalpies of CN(c1cnn[nH]1)C1COC(C(C)(C)C)c2n[nH]cc21 (isolated molecules, 298.15 K, ±0.03 eV)**

bond: radicals formed | bond dissociation enthalpy (eV)
C-N: C[N]c1cnn[nH]1 + CC(C)(C)C1OC[CH]c2c[nH]nc21 | 2.607
C-N: [CH3] + CC(C)(C)C1OCC([N]c2cnn[nH]2)c2c[nH]nc21 | 2.865
C-C: CN(c1cnn[nH]1)C1CO[CH]c2n[nH]cc21 + C[C](C)C | 3.294
N-H: CN(C1=CN=N[N]1)C1COC(C(C)(C)C)c2n[nH]cc21 + [H] | 3.649
C-H: CN(c1cnn[nH]1)C1CO[C](C(C)(C)C)c2n[nH]cc21 + [H] | 3.725
C-H: CN([C]1COC(C(C)(C)C)c2n[nH]cc21)c1cnn[nH]1 + [H] | 3.737
C-C: C[C](C)C1OCC(N(C)c2cnn[nH]2)c2c[nH]nc21 + [CH3] | 3.749
C-H: [CH2]N(c1cnn[nH]1)C1COC(C(C)(C)C)c2n[nH]cc21 + [H] | 3.943
C-H: CN(c1cnn[nH]1)C1[CH]OC(C(C)(C)C)c2n[nH]cc21 + [H] | 4.189
C-H: [CH2]C(C)(C)C1OCC(N(C)c2cnn[nH]2)c2c[nH]nc21 + [H] | 4.414
C-N: C[N]C1COC(C(C)(C)C)c2n[nH]cc21 + [c]1cnn[nH]1 | 4.543
N-H: CN(c1cnn[nH]1)C1COC(C(C)(C)C)C2=N[N]C=C21 + [H] | 4.702
C-H: CN(c1[c]nn[nH]1)C1COC(C(C)(C)C)c2n[nH]cc21 + [H] | 5.159
C-H: CN(c1cnn[nH]1)C1COC(C(C)(C)C)c2n[nH][c]c21 + [H] | 5.180

* * *

## Reaction thermochemistry, calculated (isolated molecules, 298.15 K, ±1 kcal/mol)

reaction: ΔH (kcal/mol); Gibbs energy of reaction (kcal/mol)
CN=C(Cc1occc1Cl)c1ccc([N+](=O)[O-])cc1 + Cl (hydrogen chloride) ⇌ CN=C(Cc1ccco1)c1ccc([N+](=O)[O-])cc1 + ClCl (chlorine): 26.7; 25.7
CNC(Cc1ccco1)c1ccc([N+](=O)[O-])cc1 ⇌ CN=C(Cc1ccco1)c1ccc([N+](=O)[O-])cc1 + [H][H] (hydrogen): 21.7; 12.7

* * *

House of single atoms of Br and K, K8Br8, computed

Start (Å):
Br -6.95 0.07 0.02
K -3.61 0.03 0.14
Br -0.49 -0.04 -0.00
K 2.75 -0.08 0.04
Br 5.97 -0.07 0.04
K 6.69 2.35 -0.04
Br 6.85 5.39 -0.00
K 6.83 8.66 0.04
Br 4.82 11.10 0.00
K 2.48 13.24 -0.03
Br 0.25 15.64 0.02
K -2.02 13.95 -0.02
Br -4.16 11.60 0.09
K -6.52 9.39 -0.02
Br -6.78 6.42 -0.04
K -6.75 3.23 -0.00

Relaxed: K8Br8
Energy released: 150 kJ/mol, ±2%

Relaxed positions (Å):
Br (-5.52, 0.75, 0.06); K (-3.00, -0.89, 0.10); Br (-0.11, -1.73, 0.12); K (2.81, -1.00, 0.09); Br (5.34, 0.62, 0.04); K (6.77, 3.27, -0.00); Br (7.28, 6.23, -0.04); K (6.67, 9.18, -0.04); Br (5.36, 11.88, -0.02); K (2.95, 13.68, -0.02); Br (0.06, 14.51, -0.01); K (-2.82, 13.63, -0.00); Br (-5.25, 11.86, -0.01); K (-6.69, 9.22, -0.03); Br (-7.50, 6.32, -0.03); K (-7.01, 3.36, 0.02)

Heated to 2200 K, 1.5 ps at each temperature: K6Br6 and 2 KBr


Pair of linked rings of single atoms of Al and O, Al10O13

Start (Å):
O (3.35, -0.11, 0.09); O (1.59, 2.73, -0.09); O (-0.01, 3.18, 0.02); Al (-1.62, 2.96, -0.07); Al (-2.76, 1.63, 0.08); O (-3.15, 0.01, -0.07); Al (-2.69, -1.61, -0.01); Al (-1.62, -2.96, 0.01); O (-0.00, -3.26, -0.03); Al (1.65, -2.82, 0.03); O (2.80, -1.68, -0.05); Al (6.71, -0.14, -0.04); Al (6.16, -0.04, 1.59); O (4.96, -0.10, 2.77); O (3.47, -0.01, 3.13); Al (1.64, -0.09, 2.92); Al (0.62, -0.05, 1.57); O (0.30, -0.15, 0.01); O (0.59, 0.11, -1.67); O (1.60, -0.09, -2.92); Al (3.34, 0.01, -3.13); O (5.02, 0.04, -2.76); O (6.19, -0.00, -1.65)

Relaxed: Al9O12 and AlO
Energy released: 60.0 eV, ±2%

Relaxed positions (Å):
=====
Intensives: $540 half-day (3-hrs)/$1100 full-day (6-hrs)
Unrelated to the page above, calculated results:
'''
Computed bond dissociation enthalpy by substituent (isolated molecules, 298.15 K, ±2 kJ/mol)

substituent	molecule	product	bond dissociation enthalpy (kJ/mol)
trifluoromethyl	CSC(CO)CC(F)(F)F	CS[C](CO)CC(F)(F)F + [H]	384
cyclobutyl	CSC(CO)CC1CCC1	CS[C](CO)CC1CCC1 + [H]	390
H	CSC(C)CO	CS[C](C)CO + [H]	392
chloromethyl	CSC(CO)CCCl	CS[C](CO)CCCl + [H]	393
ethyl	CCCC(CO)SC	CCC[C](CO)SC + [H]	394
propynyl	CC#CCC(CO)SC	CC#CC[C](CO)SC + [H]	396

-----

**Tautomeric equilibria, computed (isolated molecules, 298.15 K, ±0.5 kcal/mol)**

tautomer A: tautomer B; ΔH (A to B) (kcal/mol); ΔG (A to B) (kcal/mol)
CC(=O)Nc1csc(C#N)n1: CC(O)=Nc1csc(C#N)n1; 7.8; 8.6
CC(=O)Nc1csc(C#N)n1: C=C(O)Nc1csc(C#N)n1; 25.6; 26.1
C#CC1CCCC1C=O: C#CC1CCCC1=CO; 5.9; 6.4
NC(=O)c1ccc(C(N)=O)nn1: N=C(O)c1ccc(C(N)=O)nn1; 14.1; 13.9
NC(=O)c1ccc(C(N)=O)nn1: N=C(O)c1ccc(C(=N)O)nn1; 23.8; 24.8
'''
-- end --
Groups - Cost per group is listed within details of the group
$165, 60-min Individual
$165, 120-min Triad
$25, Group Supervision/ Case Consultation
Phone - (615) 852-8281
Email - nick.choate.lpc@gmail.com
Personal Bio:
Nick is a graduate of Trevecca Nazarene University where he received his Master’s degree in Clinical Counseling and is an alumni of Union University, in Jackson, TN, where he studied Psychology & Christian Studies. Nick is the Director and Founder of the THRIVE Counseling Group family and the founder THRIVE Counseling & Workshops. Nick specializes in providing individual counseling, groups, workshops, intensives and speaking engagements for young and adult men wanting help addressing men’s health issues, addiction and intimacy disorder recovery, and healing from painful family or early childhood .
Nick is a:
Licensed Professional Counselor (LPS-MHSP) with the State of Tennessee - TN Lic# 3689
Tennessee State Board Certified Supervisor for Licensed Professional Counselors with Mental Health Service Provision (LPC-MHSP)
Certified Sexual Addictions Counselor (CSAT)
Certified EMDR Therapist
Certified DARTT and Healing Our Core Issues (HOCI) Therapist
Certified Clinical Trauma Professional (CCTP)
Small Business Coach
a Bully-dad
and a real, honest-to-goodness “Okie from Muskogee”
Nick is married to is bride and best friend Brandy Lea for over 14-years. They are "Westies" residing in West Nashville with their two English Bulldogs, Duncan Donut and Delilah Doolittle. Nick has recently become a father to a handsome, rambunctious, and “full of life” little baby boy, Cooper Jackson (CJ). When Nick is not providing care to his clients, leading groups and workshops, or wrestling a baby-man to a nap, you can usually find him in one of a few places: spending time outdoors exercising, trail running, camping, rock climbing or kayaking; practicing yoga and mindfulness; having coffee and reading a good book; wood- or leather-working; or gardening and running his tower farm business.
Men, we’re expected to carry a lot on our shoulders! Whether its stress, frustrations, anger, work, school, family, relationships, you name it! And those things are not supposed to bother us. Why is that? Where did you learn that’s how you’re supposed to be? Oh, and aren’t we only supposed to drive the best car or truck, be the smartest man in the room, only make a certain amount of money, and have a certain type of woman standing next to us?
We play these roles we were groomed to play, attempt to fix other people’s problems and cater to everyone else’s needs all while stuffing our own needs way down deep. And, when it all finally takes its toll on us, because it always does, our mask crumbles and we turn to things to help us numb out or distract us from what is really going on: porn, sex, alcohol, food, video games, sports, work, you name it. Why? Because, in retrospect, those things worked for us in the past! At one time they were answer(s) to help us through other tough times in our lives. And they work REALLY well, I might add! But now those things are just causing us problems. Allow me to note, there’s nothing inherently wrong with some of those things but it’s how we’ve learned to use or rely on them that has compounded our problems. In truth they are windows into what our hearts really desire. And, instead of them being something to enjoy, savor or bring us life, now they just make matters worse, and they’ve left a gaping hole where our hearts use to be! They’re getting in the way of us making real connections with ourselves, others and our Creator. What can be done? My name is Nick and I specialize in working men wanting help addressing their emotional and mental health issues and seeking assistance with addiction recovery.
I help men and their partners:
Address problems with stress, anxiety and depression
Address possible addiction and/or unwanted behaviors around compulsive sex, pornography, masturbation, intimacy, food, work and alcohol
Problems with setting healthy goals and maintaining motivation
Reoccurring problems, issues, enmeshment with family, friends and intimate relationships or work boundaries
12-steps recovery and health coaching
Helping you understand your True Identity, make up and purpose
Practicing and developing skills that reflect your values and goals.
My role as your therapist is to help you:
Get a clearer understanding of WHAT IS actually happening; often it’s not what we think or perceive things to be. Instead, we’re more likely to focus on what we are comfortable talking about or addressing. But, with some guidance, curiosity and compassion we can become a little more aware of our deeper needs.
To help you gain perspective and see the array of pieces that make you, you; you’re not broken, you’re not messed up, or something that is needing to be fixed! Your nervous system has developed a set of skills that helped you to survive till today. Sadly, those skills are no longer effective with your current relationship(s).
Consistently remind and encourage you that you’re NOT your past mistakes, choices, or addiction(s) and how I can help draw your attention back to the steps you are taking to address and grow.
Help you to understand you are not your family’s problems or their history keeper either.
I want to help you see how your experience’s assisted you in developing roles you could play to stay safe and still get the minimum of what you wanted or needed. These roles helped get you through life, work, relationships, family, friendships and other stressful events with as little pain or discomfort as possible.
When you’ve spent the majority of your life playing these different roles, unbeknownst to us, we become something called “fragmented”. This often leaves us feeling disjointed and disconnected from important areas of life, like our feelings, thoughts, needs; we are left questioning our value, safety, humanness, and deeper desires. It’s as if we’ve had electricity running rampant throughout our bodies for years with nowhere for it go. Eventually, that electricity has to be grounded so we can released that energy. But we’ve learned and worked so hard at holding it in that we don’t know how to let go of it.
Hey! That’s where I can come in and help!
Our work makes room for these “experiences and roles” to show up, help you begin to understand them, then, work with them to change them. I'll introduce you to tools that can help get you “grounded” and reconnected to the areas that matter most to you. Using approaches like: Internal Family Systems (IFS), Eye Movement Desensitization and Reprocessing (EMDR), Experiential Exercises to understand the roles you’ve played, Mindfulness and body-work to help you reconnect and maintain your connecting to what you’re feeling and other sensations that may show up so you can understand what they mean, wisdom from sacred texts and The 12-Steps materials to help you have a healthy, wise path for healing, and Task-oriented practices to provide you with tangible, objective activities and goals where you can measure and actually see where change happening.
I know all too well the residual effects addiction, trauma and family can take on in a person’s life. Being born and raised till I was nine in the Oklahoma heartland of the Cherokee reservations will remind me of all of that very quickly. Thankfully, when was 10 my grandparents stepped in and started raising my brothers and me. We had a chance to start a new life, in a new home, in a new place. Are there still memories? Certainly! Our work is never done, but I’ve also experienced a lot of healing, renewed trust, and gratitude, and I’ve learned tools for the recovery journey I have been able to travel. Now I want to pass those gifts forward to you. I’ll have the pleasure to walk with and get to know you.
If I can assist you in any way, please let me know through our website, email or phone call, or let the kind folks at THRIVE Counseling Group know you would like to meet with me. It would a pleasure to connect with you and help you Heal, Reconnect, and Grow so you can THRIVE!

Schedule with Nick
Please complete the form below to schedule an appointment. We will do our best to accommodate your request and will be in touch within 48-hours.